Which lines below have "computed" in them? List them unchanged.

/*
# Crystal structures (computed, machine-learned potential, ±5 kJ/mol per atom)

### Er2IrRh
Space group Fm-3m (No. 225), 16 atoms in the conventional cell
Cell: a = 6.720 Å
Er ×8 at 0.7500 0.2500 0.2500
Ir ×4 at 0.0000 0.0000 0.0000
Rh ×4 at 0.5000 0.5000 0.5000
Volume 75.9 Å³ per formula unit, formation energy -349 kJ/mol

---

### ErIrSb
Space group Pnma (No. 62), 12 atoms in the conventional cell
Cell: a = 7.016 Å, b = 4.467 Å, c = 7.785 Å
Er ×4 at 0.5094 0.2500 0.8040
Sb ×4 at 0.6822 0.2500 0.4108
Ir ×4 at 0.7909 0.2500 0.0865
Volume 61.0 Å³ per formula unit, formation energy -291 kJ/mol

---

### ErIr2Si2
Space group I4/mmm (No. 139), 10 atoms in the conventional cell
Cell: a = 4.037 Å, c = 9.825 Å
Er ×2 at 0.0000 0.0000 0.0000
Si ×4 at 0.0000 0.0000 0.6210
Ir ×4 at 0.5000 0.0000 0.7500
Volume 80.1 Å³ per formula unit, formation energy -518 kJ/mol

---

### ErIrSn
Space group P-62m (No. 189), 9 atoms in the conventional cell
Cell: a = 7.416 Å, c = 3.819 Å
Er ×3 at 0.4031 0.4031 0.0000
Sn ×3 at 0.7376 0.7376 0.5000
Ir ×2 at 0.6667 0.3333 0.5000
Ir ×1 at 0.0000 0.0000 0.0000
Volume 60.6 Å³ per formula unit, formation energy -271 kJ/mol

---

### Er7Ir2Te2
Space group Imm2 (No. 44), 22 atoms in the conventional cell
Cell: a = 3.922 Å, b = 15.415 Å, c = 9.239 Å
Er ×4 at 0.5000 0.8683 0.0844
Er ×4 at 0.5000 0.6844 0.8740
Er ×4 at 0.0000 0.1474 0.7379
Er ×2 at 0.5000 0.0000 0.4998
Te ×2 at 0.0000 0.0000 0.2363
Te ×2 at 0.5000 0.0000 0.8371
Ir ×4 at 0.0000 0.2615 0.0718
Volume 279.3 Å³ per formula unit, formation energy -1055 kJ/mol

---

### K3Er
Space group Fm-3m (No. 225), 16 atoms in the conventional cell
Cell: a = 9.876 Å
K ×8 at 0.7500 0.7500 0.7500
K ×4 at 0.0000 0.5000 0.5000
Er ×4 at 0.0000 0.0000 0.5000
Volume 240.8 Å³ per formula unit, formation energy 211 kJ/mol

---

### K2ErN5O15
Space group P2_1/c (No. 14), 92 atoms in the conventional cell
Cell: a = 7.829 Å, b = 11.786 Å, c = 13.945 Å, β = 104.49 °
K ×4 at 0.7772 0.8393 0.5270
K ×4 at 0.3945 0.8754 0.8943
Er ×4 at 0.2294 0.9442 0.2296
N ×4 at 0.5817 0.5143 0.8398
N ×4 at 0.3824 0.7948 0.1144
N ×4 at 0.1153 0.6413 0.8935
N ×4 at 0.1263 0.4143 0.3812
N ×4 at 0.7645 0.8154 0.7991
O ×4 at 0.0129 0.3363 0.3732
O ×4 at 0.7558 0.6190 0.3699
O ×4 at 0.9288 0.0080 0.1593
O ×4 at 0.2708 0.9902 0.6143
O ×4 at 0.8315 0.2949 0.1670
O ×4 at 0.2805 0.4001 0.4252
O ×4 at 0.5531 0.2700 0.9348
O ×4 at 0.4716 0.5643 0.8792
O ×4 at 0.4761 0.5075 0.2518
O ×4 at 0.9226 0.1790 0.5339
O ×4 at 0.7779 0.6361 0.2201
O ×4 at 0.3720 0.7715 0.2012
O ×4 at 0.6794 0.1092 0.9192
O ×4 at 0.8949 0.4629 0.1288
O ×4 at 0.2407 0.2871 0.1938
Volume 311.4 Å³ per formula unit, formation energy -2339 kJ/mol

---

### KErO3
Space group Pm-3m (No. 221), 5 atoms in the conventional cell
Cell: a = 4.351 Å
K ×1 at 0.0000 0.0000 0.0000
Er ×1 at 0.5000 0.5000 0.5000
O ×3 at 0.5000 0.5000 0.0000
Volume 82.4 Å³ per formula unit, formation energy -977 kJ/mol
*/

# Crystal structures (computed, machine-learned potential, ±5 kJ/mol per atom)